# To do
Copy the lines further down exactly.

# Input
<<<
## Crystal structures (computed, ±5 kJ/mol per atom)

Na5CaAl5FeSi12O36
Space group P1 (No. 1), 60 atoms in the conventional cell
Cell: a = 6.377 Å, b = 6.384 Å, c = 15.564 Å, α = 100.94 °, β = 100.42 °, γ = 95.38 °
Na ×1 at 0.3029 0.6299 0.3319; neighbours 8 O at 2.34–2.78 Å
Na ×1 at 0.6943 0.8666 0.1643; neighbours 8 O at 2.34–2.76 Å
Na ×1 at 0.2994 0.2990 0.9999; neighbours 8 O at 2.37–2.75 Å
Na ×1 at 0.7024 0.5304 0.8356; neighbours 8 O at 2.34–2.76 Å
Na ×1 at 0.2982 0.9700 0.6677; neighbours 8 O at 2.32–2.77 Å
Ca ×1 at 0.6994 0.1995 0.5001; neighbours 8 O at 2.33–2.65 Å
Al ×1 at 0.9048 0.2421 0.3285; neighbours 6 O at 1.88–1.97 Å
Al ×1 at 0.0908 0.2599 0.1644; neighbours 6 O at 1.85–2.01 Å
Al ×1 at 0.9043 0.9042 1.0000; neighbours 6 O at 1.85–2.00 Å
Al ×1 at 0.0956 0.9267 0.8356; neighbours 6 O at 1.85–2.01 Å
Al ×1 at 0.9150 0.5770 0.6715; neighbours 6 O at 1.88–1.97 Å
Fe ×1 at 0.1056 0.6032 0.4993; neighbours 6 O at 1.98–2.16 Å
Si ×1 at 0.3769 0.1265 0.3236; neighbours 4 O at 1.60–1.66 Å
Si ×1 at 0.8028 0.7256 0.3355; neighbours 4 O at 1.59–1.65 Å
Si ×1 at 0.1928 0.7739 0.1579; neighbours 4 O at 1.59–1.64 Å
Si ×1 at 0.6104 0.3726 0.1728; neighbours 4 O at 1.59–1.64 Å
Si ×1 at 0.3832 0.7940 0.9924; neighbours 4 O at 1.59–1.64 Å
Si ×1 at 0.8018 0.3908 0.0076; neighbours 4 O at 1.59–1.64 Å
Si ×1 at 0.2001 0.4379 0.8272; neighbours 4 O at 1.59–1.64 Å
Si ×1 at 0.6162 0.0354 0.8421; neighbours 4 O at 1.59–1.64 Å
Si ×1 at 0.3903 0.4674 0.6643; neighbours 4 O at 1.59–1.65 Å
Si ×1 at 0.8042 0.0544 0.6766; neighbours 4 O at 1.60–1.66 Å
Si ×1 at 0.1950 0.1209 0.4935; neighbours 4 O at 1.57–1.66 Å
Si ×1 at 0.6287 0.7035 0.5069; neighbours 4 O at 1.57–1.65 Å
O ×1 at 0.6757 0.7922 0.4182; neighbours 2 Si at 1.65 Å, 1 Na at 2.53 Å, 1 Ca at 2.65 Å
O ×1 at 0.6203 0.2432 0.3486; neighbours 1 Si at 1.60 Å, 1 Al at 1.90 Å, 1 Ca at 2.40 Å
O ×1 at 0.1823 0.2575 0.2898; neighbours 1 Si at 1.63 Å, 2 Al at 1.94–1.97 Å, 1 Na at 2.36 Å
O ×1 at 0.9602 0.5540 0.3607; neighbours 1 Si at 1.61 Å, 1 Al at 1.94 Å, 1 Fe at 2.14 Å, 1 Na at 2.34 Å
O ×1 at 0.8949 0.9417 0.3105; neighbours 1 Si at 1.59 Å, 1 Al at 1.88 Å, 1 Na at 2.34 Å
O ×1 at 0.3548 0.9036 0.2510; neighbours 2 Si at 1.62–1.64 Å, 2 Na at 2.37–2.76 Å
O ×1 at 0.6229 0.5934 0.2473; neighbours 2 Si at 1.63–1.65 Å, 2 Na at 2.42–2.63 Å
O ×1 at 0.0950 0.5549 0.1787; neighbours 1 Si at 1.59 Å, 1 Al at 1.85 Å, 1 Na at 2.45 Å
O ×1 at 0.0308 0.9402 0.1251; neighbours 1 Si at 1.64 Å, 2 Al at 1.93–2.00 Å, 1 Na at 2.36 Å
O ×1 at 0.8087 0.2414 0.2047; neighbours 1 Si at 1.64 Å, 2 Al at 1.91–2.01 Å, 1 Na at 2.36 Å
O ×1 at 0.3723 0.2477 0.1502; neighbours 1 Si at 1.59 Å, 1 Al at 1.85 Å, 1 Na at 2.39 Å
O ×1 at 0.3443 0.7247 0.0848; neighbours 2 Si at 1.63 Å, 2 Na at 2.35–2.75 Å
O ×1 at 0.6514 0.4441 0.0810; neighbours 2 Si at 1.63 Å, 2 Na at 2.37–2.73 Å
O ×1 at 0.6227 0.9151 0.0141; neighbours 1 Si at 1.59 Å, 1 Al at 1.85 Å, 1 Na at 2.38 Å
O ×1 at 0.1841 0.9238 0.9600; neighbours 1 Si at 1.64 Å, 2 Al at 1.92–1.99 Å, 1 Na at 2.37 Å
O ×1 at 0.9640 0.2243 0.0401; neighbours 1 Si at 1.64 Å, 2 Al at 1.92–2.00 Å, 1 Na at 2.37 Å
O ×1 at 0.9010 0.6086 0.9859; neighbours 1 Si at 1.59 Å, 1 Al at 1.86 Å, 1 Na at 2.39 Å
O ×1 at 0.3632 0.5704 0.9190; neighbours 2 Si at 1.63 Å, 2 Na at 2.37–2.73 Å
O ×1 at 0.6400 0.2597 0.9152; neighbours 2 Si at 1.63 Å, 2 Na at 2.36–2.74 Å
O ×1 at 0.0977 0.2224 0.8498; neighbours 1 Si at 1.59 Å, 1 Al at 1.86 Å, 1 Na at 2.39 Å
>>>

# Result
## Crystal structures (computed, ±5 kJ/mol per atom)

Na5CaAl5FeSi12O36
Space group P1 (No. 1), 60 atoms in the conventional cell
Cell: a = 6.377 Å, b = 6.384 Å, c = 15.564 Å, α = 100.94 °, β = 100.42 °, γ = 95.38 °
Na ×1 at 0.3029 0.6299 0.3319; neighbours 8 O at 2.34–2.78 Å
Na ×1 at 0.6943 0.8666 0.1643; neighbours 8 O at 2.34–2.76 Å
Na ×1 at 0.2994 0.2990 0.9999; neighbours 8 O at 2.37–2.75 Å
Na ×1 at 0.7024 0.5304 0.8356; neighbours 8 O at 2.34–2.76 Å
Na ×1 at 0.2982 0.9700 0.6677; neighbours 8 O at 2.32–2.77 Å
Ca ×1 at 0.6994 0.1995 0.5001; neighbours 8 O at 2.33–2.65 Å
Al ×1 at 0.9048 0.2421 0.3285; neighbours 6 O at 1.88–1.97 Å
Al ×1 at 0.0908 0.2599 0.1644; neighbours 6 O at 1.85–2.01 Å
Al ×1 at 0.9043 0.9042 1.0000; neighbours 6 O at 1.85–2.00 Å
Al ×1 at 0.0956 0.9267 0.8356; neighbours 6 O at 1.85–2.01 Å
Al ×1 at 0.9150 0.5770 0.6715; neighbours 6 O at 1.88–1.97 Å
Fe ×1 at 0.1056 0.6032 0.4993; neighbours 6 O at 1.98–2.16 Å
Si ×1 at 0.3769 0.1265 0.3236; neighbours 4 O at 1.60–1.66 Å
Si ×1 at 0.8028 0.7256 0.3355; neighbours 4 O at 1.59–1.65 Å
Si ×1 at 0.1928 0.7739 0.1579; neighbours 4 O at 1.59–1.64 Å
Si ×1 at 0.6104 0.3726 0.1728; neighbours 4 O at 1.59–1.64 Å
Si ×1 at 0.3832 0.7940 0.9924; neighbours 4 O at 1.59–1.64 Å
Si ×1 at 0.8018 0.3908 0.0076; neighbours 4 O at 1.59–1.64 Å
Si ×1 at 0.2001 0.4379 0.8272; neighbours 4 O at 1.59–1.64 Å
Si ×1 at 0.6162 0.0354 0.8421; neighbours 4 O at 1.59–1.64 Å
Si ×1 at 0.3903 0.4674 0.6643; neighbours 4 O at 1.59–1.65 Å
Si ×1 at 0.8042 0.0544 0.6766; neighbours 4 O at 1.60–1.66 Å
Si ×1 at 0.1950 0.1209 0.4935; neighbours 4 O at 1.57–1.66 Å
Si ×1 at 0.6287 0.7035 0.5069; neighbours 4 O at 1.57–1.65 Å
O ×1 at 0.6757 0.7922 0.4182; neighbours 2 Si at 1.65 Å, 1 Na at 2.53 Å, 1 Ca at 2.65 Å
O ×1 at 0.6203 0.2432 0.3486; neighbours 1 Si at 1.60 Å, 1 Al at 1.90 Å, 1 Ca at 2.40 Å
O ×1 at 0.1823 0.2575 0.2898; neighbours 1 Si at 1.63 Å, 2 Al at 1.94–1.97 Å, 1 Na at 2.36 Å
O ×1 at 0.9602 0.5540 0.3607; neighbours 1 Si at 1.61 Å, 1 Al at 1.94 Å, 1 Fe at 2.14 Å, 1 Na at 2.34 Å
O ×1 at 0.8949 0.9417 0.3105; neighbours 1 Si at 1.59 Å, 1 Al at 1.88 Å, 1 Na at 2.34 Å
O ×1 at 0.3548 0.9036 0.2510; neighbours 2 Si at 1.62–1.64 Å, 2 Na at 2.37–2.76 Å
O ×1 at 0.6229 0.5934 0.2473; neighbours 2 Si at 1.63–1.65 Å, 2 Na at 2.42–2.63 Å
O ×1 at 0.0950 0.5549 0.1787; neighbours 1 Si at 1.59 Å, 1 Al at 1.85 Å, 1 Na at 2.45 Å
O ×1 at 0.0308 0.9402 0.1251; neighbours 1 Si at 1.64 Å, 2 Al at 1.93–2.00 Å, 1 Na at 2.36 Å
O ×1 at 0.8087 0.2414 0.2047; neighbours 1 Si at 1.64 Å, 2 Al at 1.91–2.01 Å, 1 Na at 2.36 Å
O ×1 at 0.3723 0.2477 0.1502; neighbours 1 Si at 1.59 Å, 1 Al at 1.85 Å, 1 Na at 2.39 Å
O ×1 at 0.3443 0.7247 0.0848; neighbours 2 Si at 1.63 Å, 2 Na at 2.35–2.75 Å
O ×1 at 0.6514 0.4441 0.0810; neighbours 2 Si at 1.63 Å, 2 Na at 2.37–2.73 Å
O ×1 at 0.6227 0.9151 0.0141; neighbours 1 Si at 1.59 Å, 1 Al at 1.85 Å, 1 Na at 2.38 Å
O ×1 at 0.1841 0.9238 0.9600; neighbours 1 Si at 1.64 Å, 2 Al at 1.92–1.99 Å, 1 Na at 2.37 Å
O ×1 at 0.9640 0.2243 0.0401; neighbours 1 Si at 1.64 Å, 2 Al at 1.92–2.00 Å, 1 Na at 2.37 Å
O ×1 at 0.9010 0.6086 0.9859; neighbours 1 Si at 1.59 Å, 1 Al at 1.86 Å, 1 Na at 2.39 Å
O ×1 at 0.3632 0.5704 0.9190; neighbours 2 Si at 1.63 Å, 2 Na at 2.37–2.73 Å
O ×1 at 0.6400 0.2597 0.9152; neighbours 2 Si at 1.63 Å, 2 Na at 2.36–2.74 Å
O ×1 at 0.0977 0.2224 0.8498; neighbours 1 Si at 1.59 Å, 1 Al at 1.86 Å, 1 Na at 2.39 Å